We will be having a special Thanksgiving Eve Service on Wednesday, November 25 at 7:00 pm. Let us gather together and thank the Lord for all He has provided us!
Divine Services
9:00 a.m. Sunday
10:30 a.m. Sunday School &
Adult Bible Class
We will be having a special Thanksgiving Eve Service on Wednesday, November 25 at 7:00 pm. Let us gather together and thank the Lord for all He has provided us!
We currently have a well stocked food pantry for those who may need this ministry at this time of uncertainy in our world. We ask that you please call the church office at 217/496-3149 to schedule an appointment to pick up a food order.
Beginning Sunday, September 13, the times of services will change. We will have a service at 8:30 a.m. and 10:30 a.m. with Sunday School being held at 9:30 a.m. We are limiting 75 at each service, so we are requesting you call 217/241-8425 to register you and your family if you plan to attend one…
Starting Sunday, July 5, our Sunday morning worship services will now be held at 9 am and 10:30 am. Those wishing to attend are reminded they should call 217/241-8425 by Friday evening to schedule you and your family for one of the services. We will now be allowing 75 to attend each service. We are…
Yes! VBS is still on for this summer! Families will gather around the theme “And God Said…” exploring the power and truth of God’s Word. VBS will be a bit different this year as we work to meet together safely during this pandemic. Instead of attending five sessions of VBS, families will choose just one…
Beginning Sunday, June 14, we will have three services on Sunday morning. The schedule will be 9, 10 and 11 am. Each service will be about 35-40 minutes in length. Many familiar parts of the liturgy will return, however, congregational singing will not yet return because of health guidelines. To help schedule, please call the…
The Household Altar: Daily Devotion to the Word and Prayer In the name of the Father and of the T Son and of the Holy Spirit. Amen. Readings (Family members may take turns reading the Scripture): Sun, 3/29 ….………………….. John 8:42-59 Mon, 3/30..……………….…… Genesis 22:1-14 Tue, 3/31…………………….. Hebrews 9:11-15 Wed, 4/1..………………….. Psalm 143 Thu, 4/2……………………..…
(a table of results from elsewhere)
<<<
Relaxed crystal structure (computed, machine-learned potential, ±0.7 kcal/mol per atom)

YVO4
Space group I4_1/amd (No. 141), 24 atoms in the conventional cell
Cell: a = 7.109 Å, c = 6.265 Å
Y ×4; neighbours 8 O at 2.29–2.42 Å
V ×4; neighbours 4 O at 1.71 Å
O ×16; neighbours 1 V at 1.71 Å, 2 Y at 2.29–2.42 Å
Volume 79.2 Å³ per formula unit, formation energy -447 kcal/mol
Same arrangement of atoms: ErAsO4, LaVO4, ErVO4, PrVO4

Relaxed crystal structures (±3 kJ/mol per atom)

YV2O4
Space group Imma (No. 74), 28 atoms in the conventional cell
Cell: a = 6.081 Å, b = 6.465 Å, c = 8.758 Å
Y ×4 at 0.0000 0.0000 0.0000; neighbours 6 O at 2.22–2.26 Å
V ×4 at 0.5000 0.2500 0.1282; neighbours 4 O at 1.92–1.94 Å
V ×4 at 0.2500 0.2500 0.7500; neighbours 6 O at 2.13–2.19 Å
O ×8 at 0.0000 0.5066 0.2576; neighbours 3 V at 1.94–2.19 Å, 1 Y at 2.26 Å
O ×8 at 0.2512 0.7500 0.0070; neighbours 2 V at 1.92–2.13 Å, 2 Y at 2.22 Å
Volume 86.1 Å³ per formula unit, formation energy -1881 kJ/mol

Y4V6O21
Space group P1 (No. 1), 62 atoms in the conventional cell
Cell: a = 7.243 Å, b = 7.868 Å, c = 16.885 Å, α = 85.40 °, β = 82.70 °, γ = 65.17 °
Y: neighbours 5 to 7 O at 2.02–3.19 Å
V: neighbours 4 to 6 O at 1.62–2.73 Å, 0 to 1 V at 2.75 Å
O: neighbours 0 to 3 V at 1.62–2.73 Å, 0 to 3 Y at 2.02–3.19 Å
Volume 432.9 Å³ per formula unit, formation energy -8317 kJ/mol

YVO4
Space group I4_1/a (No. 88), 24 atoms in the conventional cell, origin choice 2
Cell: a = 5.010 Å, c = 11.174 Å
Y ×4 at 0.0000 0.7500 0.3750; neighbours 8 O at 2.34–2.37 Å
V ×4 at 0.5000 0.2500 0.3750; neighbours 4 O at 1.72 Å
O ×16 at 0.6444 0.5048 0.2942; neighbours 1 V at 1.72 Å, 2 Y at 2.34–2.37 Å
Volume 70.1 Å³ per formula unit, formation energy -1860 kJ/mol
Same arrangement of atoms: NaIO4, DyVO4, ErCrO4, ErVO4

YVO2
Space group I4_1/amd (No. 141), 32 atoms in the conventional cell, origin choice 2
Cell: a = 6.076 Å, c = 11.387 Å
Y ×8 at 0.5000 0.0000 0.0000; neighbours 6 O at 2.30 Å
V ×8 at 0.0000 0.5000 0.0000; neighbours 4 O at 2.14 Å
O ×16 at 0.2311 0.2500 0.0477; neighbours 2 V at 2.14 Å, 3 Y at 2.30 Å
Volume 52.5 Å³ per formula unit, formation energy -976 kJ/mol
Same arrangement of atoms: ErVO2, ScVO2, DyCrO2, YCrO2

Y2V10O53
Space group P1 (No. 1), 65 atoms in the conventional cell
Cell: a = 7.909 Å, b = 11.311 Å, c = 11.946 Å, α = 61.98 °, β = 72.20 °, γ = 79.12 °
Y: neighbours 8 to 9 O at 2.18–2.98 Å
V: neighbours 6 to 7 O at 1.58–2.73 Å
O: neighbours 0 to 6 V at 1.58–2.73 Å, 0 to 2 O at 1.20–1.49 Å, 0 to 1 Y at 2.18–2.98 Å
Volume 896.9 Å³ per formula unit, formation energy -8799 kJ/mol

YV2O4
Space group C2 (No. 5), 28 atoms in the conventional cell
Cell: a = 7.973 Å, b = 9.643 Å, c = 5.677 Å, β = 133.99 °
Y ×2 at 0.5000 0.4979 0.0000; neighbours 8 O at 2.25–2.49 Å
Y ×2 at 0.5000 0.2496 0.5000; neighbours 8 O at 2.34–2.40 Å
V ×4 at 0.7203 0.1206 0.2062; neighbours 4 O at 1.89–2.02 Å, 2 V at 2.53–2.85 Å
V ×4 at 0.9849 0.3803 0.7862; neighbours 4 O at 1.90–2.04 Å, 2 V at 2.27–2.85 Å
O ×4 at 0.3490 0.0465 0.1624; neighbours 2 V at 1.89–1.97 Å, 2 Y at 2.29–2.40 Å
O ×4 at 0.1559 0.2012 0.3700; neighbours 2 V at 1.91–2.02 Å, 2 Y at 2.34–2.49 Å
O ×4 at 0.7123 0.2996 0.0488; neighbours 2 V at 1.92–2.04 Å, 2 Y at 2.34–2.44 Å
O ×4 at 0.6790 0.4532 0.5187; neighbours 2 V at 1.90–1.99 Å, 2 Y at 2.25–2.39 Å
Volume 78.5 Å³ per formula unit, formation energy -1885 kJ/mol
>>>
The Household Altar: Daily Devotion to the Word and Prayer In the name of the Father and of the T Son and of the Holy Spirit. Amen. Readings (Family members may take turns reading the Scripture): Sun, 3/22 ….………………….. John 6:1-15 Mon, 3/23..……………….…… Exodus 16:2-21 Tue, 3/24…………………….. Galatians 4:21-31 Wed, 3/25..………………….. Psalm 132:8-18 Thu, 3/26……………………..…
Generosity Thoughts John 6:5b ~ “Jesus said to Philip, ‘Where are we to buy bread, so that these people may eat?’ ” Of course, Jesus knows the answer to that question. Jesus knows how He means to care for His people. The Lord provided, and He is still providing. This knowledge frees us for generosity…
Friends in Christ, It seems change comes upon us each and every day. With the revelations that have come in the past week, along with the recommendations of federal, state, and local leaders, the decision has been made to cancel all worship services for at least the next two weeks. This includes all Sunday and…